Which lines further down have "potential" in them? List them unchanged.

<<<
# Relaxed crystal structures (computed, machine-learned potential, ±0.05 eV/atom)

Na2Sn2O3
Space group I2_13 (No. 199), 28 atoms in the conventional cell
Cell: a = 7.705 Å
Na ×8 at 0.9741 0.4741 0.0259; neighbours 6 O at 2.54–2.70 Å
Sn ×8 at 0.2648 0.7352 0.2352; neighbours 3 O at 2.06 Å
O ×12 at 0.5000 0.7500 0.7944; neighbours 2 Sn at 2.06 Å, 4 Na at 2.54–2.70 Å
Volume 114.4 Å³ per formula unit, formation energy -1.588 eV/atom
Same arrangement of atoms: K2Pb2O3, Rb2Pb2O3

GdB2
Space group P6/mmm (No. 191), 3 atoms in the conventional cell
Cell: a = 3.300 Å, c = 3.929 Å
Gd ×1 at 0.0000 0.0000 0.0000; neighbours 12 B at 2.74 Å, 8 Gd at 3.30–3.93 Å
B ×2 at 0.6667 0.3333 0.5000; neighbours 3 B at 1.91 Å, 6 Gd at 2.74 Å
Volume 37.1 Å³ per formula unit, formation energy -0.551 eV/atom
Same arrangement of atoms: MgB2, BaSi2, YB2, HoB2

PmRh2Bi
Space group Fm-3m (No. 225), 16 atoms in the conventional cell
Cell: a = 6.741 Å
Pm ×4 at 0.5000 0.5000 0.0000; neighbours 8 Rh at 2.92 Å, 6 Bi at 3.37 Å, 12 Pm at 4.77 Å
Bi ×4 at 0.0000 0.5000 0.0000; neighbours 8 Rh at 2.92 Å, 6 Pm at 3.37 Å
Rh ×8 at 0.7500 0.2500 0.7500; neighbours 4 Bi at 2.92 Å, 4 Pm at 2.92 Å, 6 Rh at 3.37 Å
Volume 76.6 Å³ per formula unit, formation energy -0.543 eV/atom
Same arrangement of atoms: SmYRh2, YLuRh2, CaPrRh2, HfCu2Al

EuNb2O6
Space group P2_1/c (No. 14), 36 atoms in the conventional cell
Cell: a = 7.686 Å, b = 5.538 Å, c = 10.989 Å, β = 90.35 °
Eu ×4 at 0.7500 0.0355 0.0412; neighbours 8 O at 2.51–2.64 Å
Nb ×4 at 0.5138 0.5272 0.1436; neighbours 6 O at 1.86–2.15 Å
Nb ×4 at 0.0252 0.9634 0.6420; neighbours 6 O at 1.85–2.15 Å
O ×4 at 0.5349 0.7207 0.9744; neighbours 2 Nb at 1.92–2.15 Å, 2 Eu at 2.51–2.58 Å
O ×4 at 0.9655 0.7785 0.4747; neighbours 2 Nb at 1.92–2.15 Å, 2 Eu at 2.51–2.57 Å
O ×4 at 0.5498 0.8668 0.2115; neighbours 2 Nb at 1.89–2.04 Å, 1 Eu at 2.60 Å
O ×4 at 0.9477 0.6389 0.7126; neighbours 2 Nb at 1.88–2.05 Å, 1 Eu at 2.60 Å
O ×4 at 0.7515 0.4652 0.1461; neighbours 2 Nb at 1.86–2.14 Å, 1 Eu at 2.64 Å
O ×4 at 0.2524 0.6447 0.1277; neighbours 2 Nb at 1.85–2.12 Å, 1 Eu at 2.57 Å
Volume 116.9 Å³ per formula unit, formation energy -3.105 eV/atom

Li3CoNi2O6
Space group C2/m (No. 12), 24 atoms in the conventional cell
Cell: a = 5.002 Å, b = 2.775 Å, c = 14.044 Å, β = 91.83 °
Li ×4 at 0.3379 0.0000 0.6651; neighbours 6 O at 2.06–2.17 Å
Li ×2 at 0.5000 0.5000 0.0000; neighbours 6 O at 2.08 Å
Co ×2 at 0.5000 0.5000 0.5000; neighbours 6 O at 1.91–1.94 Å
Ni ×4 at 0.1703 0.5000 0.8323; neighbours 6 O at 1.89–2.09 Å
O ×4 at 0.1760 0.5000 0.5718; neighbours 3 Co at 1.91–1.94 Å, 3 Li at 2.06–2.17 Å
O ×4 at 0.3183 0.0000 0.9083; neighbours 3 Ni at 1.89–2.09 Å, 3 Li at 2.08 Å
O ×4 at 0.4775 0.5000 0.2439; neighbours 3 Ni at 1.89–2.09 Å, 3 Li at 2.06–2.08 Å
Volume 97.4 Å³ per formula unit, formation energy -1.621 eV/atom

MgMn6O4F8
Space group P1 (No. 1), 19 atoms in the conventional cell
Cell: a = 5.499 Å, b = 6.015 Å, c = 7.938 Å, α = 96.88 °, β = 107.31 °, γ = 90.60 °
Mg ×1 at 0.6484 0.1532 0.6625; neighbours 4 F at 1.97–2.06 Å, 2 O at 1.98–2.01 Å
Mn ×1 at 0.6065 0.3224 0.0381; neighbours 3 O at 1.98–2.19 Å, 2 F at 2.04–2.46 Å
Mn ×1 at 0.6349 0.8372 0.2787; neighbours 3 O at 1.77–2.00 Å, 1 F at 1.94 Å
Mn ×1 at 0.1544 0.4071 0.6724; neighbours 1 O at 2.03 Å, 5 F at 2.09–2.24 Å
Mn ×1 at 0.3510 0.3461 0.3166; neighbours 2 O at 1.84–1.92 Å, 4 F at 1.93–2.34 Å
Mn ×1 at 0.6423 0.6696 0.6856; neighbours 2 O at 2.02 Å, 4 F at 2.12–2.28 Å
>>>

# Relaxed crystal structures (computed, machine-learned potential, ±0.05 eV/atom)